As far back as 1772 it was documented that Freemen were searching for coal on the Llantrisant Common.

A Court Leet presentment states that “Edmund Treharne and others were opening coalpits on the Commons, and committing trespass.

"There is a place on the Commons known at present as Pyllau Gloyon which no doubt is the spot where they were exploring for coal at that time.”

However, it was in November 1865 that the great commotion took place between the body of Freemen by the action of Lord Bute through his Trustee having given permission to T. Powell Esq to search for coal under the Common Lands.

The Freemen, who at this point amounted to 433, were led to believe they had a perfect right of the minerals below the Common.

The Cardiff Times stated in November 1865: “The Marquis of Bute is lord of the manor, and it is alleged that he has within the last few months given permission for two railroads to be constructed across portions of the Common and also sunk a coal pit, both of which are detrimental to the privileges and rights of the burgesses, who maintain that Lord Bute has no right to so act without their permission. It is also alleged that Lord Bute had granted a portion of the Common the parish clergyman for the purpose of building schools.”

Some fifty years earlier the agents of the Lord tried to establish a plantation on the land but were successfully stopped by the Freemen. 

Suddenly they were surprised to find a body of men sinking a shaft to explore the coalfield. The Llantwit Main Coal Company also began sinking two large pits on Llwyncrwn premises near to Powell’s works on Llantrisant Common. Some agreed with the decision, hoping it would bring prosperity to the area.

Many Freemen were infuriated by the intrusion. Meetings were held and subscriptions opened to defend their rights which was taken by Messrs C & F James, Solicitors, Merthyr Tydfil.

In October 1865 a preliminary meeting of the officers and members of the corporation was held at the New Inn, to consider what steps should be taken "in consequence of the Trustees of the Lord of the Borough having encroached on the rights of the Freemen, in causing pits to be sunk on part of their land called, and having constructed railways, buildings, and other trespasses.” 

The coal found on the Common would be sent over the railway to Cardiff. Packed public meetings were held by Portreeve Josiah Lewis to consider what steps should be taken. The meetings at the Guildhall included Dr David Lloyd of Aberpengwm and Judge Gwilym Williams of Miskin along with several influential people of the area and Freemen of Llantrisant residing elsewhere.

Charles H James, solicitor also addressed the meeting and resolutions were made by all present to fight the case until they were victorious.

David Morgan moved the first resolution:-"That the Trustees of Lord Bute have taken, in our opinion, the liberty of letting the mines under the Llantrisant Common, and granting the power of breaking up the surface by sinking pits, depositing rubbish, and constructing railways,to the injury of the burgesses of Llantrisant, without obtaining permission of the Court. the Portreeve, or the Burgesses.”

Thomas Lewis seconded the motion, which was carried unanimously, as were all the others. 

Mr Lloyd, of Aberpergwm, the ex-portreeve, addressed the meeting, and said he considered the question was a very large and important one, and “he thought, further than they could see at present, for they had not only to defend their common rights to the Common of Llantrisant, but there was a much larger question, what were their rights? It was true that for many years they had exercised the common rights of the borough of Llantrisant, but what were the corporeal rights? In order to defend those rights which had never been disputed, they had to fight against a powerful opponent, and they would need to take off their jackets. Let them remember that they were not fighting for themselves, but for their children.”

The newspaper columns were filled with articles and letters from “The Game Black Cock” among others.

The officers of T. Powell’s coal company went ahead with fencing off several acres of the common, causing even further annoyance with the arrival of engines and equipment to excavate more of the common land. Several buildings were  erected on the site but fortunately bad weather halted much of the work.

In February 1866 a general meeting was called when around 400 Freemen attended.  Many workers came to the area and around 12 new houses were being built in the town with many more planned as a consequence of the colliery.

The Freemen believed that the Borough of Llantrisant was outside the jurisdiction of the Manor of Miskin. They also demanded that the Lord compensated them for any damages caused to their surface rights when searching for the minerals.

Mr Charles James said they would need to raise £500 to begin with, adding. “If, therefore, the freemen of Llantrisant had right on their side, they need not fear Lord Bute or any other great man when they met him before the law.”

On 7 June 1866 an action of ejectment commenced in the name of the Portreeve and Burgesses against T. Powell Esq to recover possession of the land. The Trustees of Lord Bute a, took action in the Supreme Court to restrain the Portreeve and Burgesses from prosecuting them.

In May 1866 the committee met and it was revealed that many of the Freemen had not come forward to assist with the financial expense of the action. Many simply could not afford it. A newspaper report of August 1866 stated: “On Monday ten trucks loaded with coal were taken for the first time from the new colliery on the Llantrisant Common”. But a few days later and an accident occurred which caused the death of 57-year-old David Francis.

In April 1867 a news report read: “We wish to inform those who may still feel some interest in the suit which still drags its slow length along, that the sudden withdrawal of the notice of trial for the Swansea assizes did not arise from the Vice-Chancellor's discovery of either a latent or an ostentatious defect in the cause, but simply from a want of funds”

The actions were not proceeded with and in time judgement was allowed to go by default against the Portreeve and Burgesses with costs. But nothing further was heard of.

It was agreed that the purchase of the Manorial Rights by Sir William Herbert in 1551 from Edward VI the various manorial rights, privileges and customs, had reverted to the Crown.

When Sir William Herbert – Lord Bute’s predecessor – had the grant and particulars of the Manors, there is no doubt that all manorial rights, including the minerals, was conveyed in that grant. 

The Colliery was not as productive as first expected and closed within a few short years.

The issue of opencast mining on the Common was raised a century later, but on this occasion the Llantrisant Town Trust were victorious in fighting to maintain and protect the land and its ancient rights.

Court Leet Entries

1743 – Guildhall requires repair

1743 – Selling ale less than due measure

1744 – The Guildhall, on the information of William Jenkins and John Thomas as being “in a ruinous state".

1744 - Not keeping a rope and collar for bull baiting

1748 – Thomas Jones, Evan Thomas and William Francis all playing ball. Joseph Edward, Stephen Harry, William Thomas, William William, Meirick William David, David Llewelyn, John Giles, Joseph Jones and David William all breakers of the Sabbath.

1750 – David Evan and James Morgan refusing the office to inspect the ale measure

1762 – David Morgan, innholder for keeping untimely hours

1767 – We present Mr Llywelyn a piece of ground adjoin his house for a dung hil provided its doing no damage to the Lady of the Manor nor to the Borough to pay 6d, yearly to the Lady of the Manor

1770 – Guildhall in a “shocking ruinous and dangerous state and not fit to transact any business in without great danger of lives”. Borough Scales and Weights “not fit for business”

1773 – It was presented that a new Guildhall and Corn Market be erected by the Lord of the Manor

1774 – A translation of the Charter was ordered

1776 – The street from the market place in Llantrisant towards Cowbridge by Thomas Rees the shoemaker’s house hath been lately stopped and walled up with mortar and stone by Wm Fream, mason. Also the street from Market Place to Cardiff called Heol y Pistyll and another way free for the horse and foot passage of the king’s subjects to fetch water, also Heol y Meibion from Llantrisant to Cardiff stopped by William Fream.

1777 – Measures of corn and ale are too little

1778 – Borough Scales and Weights were “not fit for business”

1781 – Pigs found loose in the streets to be impounded. All pigs to be ringed

1782 – Lord Cardiff gave a Brass Quart and a Brass Pint to the Borough

1783 – Presented that the Commons were overstocked

1785 – Corporation Records were lost

1795 – A horse fair held on Heol y Sarn. Alteration of May Fair to another date so as not to coincide with Llandaff Fair.

1799 – Haywards presented scabbed or mangy horses on the Common

1801 – Draining the ditches and gutters on the Common overdue. Dunghill and rubbish on the highways

1809 – A copy of the Charter was ordered

1813 – Town Clerk was asked to search the records to find the presentment of a piece of waste ground to a burgess

1819 – Repair of the Town Pump

1827 – The rent for the North Turnpike Gate house was due to the Corporation and in arrears

1827 – All bulls and pigs with “no rings in their snouts” to be impounded

1834 – The Manor Pound was “desirable” on the Common. It as ordered that stallions on the Common be impounded

1847 – Borough’s weights and measures were lost

1851 – Repair of the Town Pump

1853 – A new pump was to be erected

1855 – Straying cattle to be impounded on the Common

1856 – Portreeve was presented to paint and repair the Town Pump

(calculated results from elsewhere)
Calculated heats of reaction (isolated molecules, 298.15 K, from a machine-learned potential, ±0.8 kcal/mol)

| reaction | type | heat of reaction (kcal/mol) |
| --- | --- | --- |
| CC(C)(C)c1cccnc1C#N + methane, C -> ethane, CC + CC(C)c1cccnc1C#N | exchange of groups with methane | 2.1 |
| CC(C)(C)c1cccnc1C#N + methane, C -> hydrogen cyanide, C#N + Cc1ncccc1C(C)(C)C | exchange of groups with methane | 9.1 |
| CC(C)(C)c1cccnc1C#N + water, O -> CC(C)(C)c1cccnc1C(N)=O | addition of water to the C≡N bond | -17.5 |
| CC(C)(C)c1cccnc1C#N + chlorine, ClCl -> CC(C)(C)c1c(Cl)ccnc1C#N + hydrogen chloride, Cl | chlorination of the aromatic ring | -20.0 |
| CC(C)(C)c1cccnc1C#N + nitric acid, O[N+](=O)[O-] -> CC(C)(C)c1ccc([N+](=O)[O-])nc1C#N + water, O | nitration of the aromatic ring with nitric acid | -26.8 |
| CC(C)(C)c1cccnc1C#N + nitric acid, O[N+](=O)[O-] -> CC(C)(C)c1c([N+](=O)[O-])ccnc1C#N + water, O | nitration of the aromatic ring with nitric acid | -17.8 |
| CC(C)(C)c1cccnc1C#N + chlorine, ClCl -> CC(C)(C)c1ccc(Cl)nc1C#N + hydrogen chloride, Cl | chlorination of the aromatic ring | -29.7 |
| CC(C)(C)c1cccnc1C#N + chlorine, ClCl -> CC(C)(CCl)c1cccnc1C#N + hydrogen chloride, Cl | chlorination of a saturated carbon | -28.5 |

-----

Isomers, calculated (gas phase, 298.15 K)

C5H7ClO3 (±1.7 kJ/mol)

isomer                       relative enthalpy (kJ/mol)
O=C(O)[C@@H](Cl)C[C@@H]1CO1  133.8
O=C(/C=C(\O)CO)CCl           99.3
C=C[C@@H](Cl)OC(=O)CO        121.5
O=C(C[C@@H]1CO1)OCCl         171.6
O=C(O)[C@@H]1CO[C@@H](Cl)C1  26.2
COCOC(=O)/C=C/Cl             146.5
CC(=O)[C@@H](Cl)CC(=O)O      0.0
O=C(/C=C/C(O)O)CCl           134.7
COC(=O)[C@@H](Cl)CC=O        79.9
O=C(O)C[C@@H](Cl)[C@@H]1CO1  119.4
O=C(O)[C@@H](O)/C=C/CCl      75.1
COCC(=O)C(=O)CCl             182.5

C8H11FO (±1.9 kJ/mol)

isomer              relative enthalpy (kJ/mol)
CO/C=C/C=C/C=C/CF   81.2
CC(=O)C/C=C/C=C/CF  0.0
OCC/C=C/C=C/C=C\F   50.6
OC/C=C/C=C/C=C/CF   58.0

C8H10N2O4S2 (±3 kJ/mol)

isomer                                     relative enthalpy (kJ/mol)
CSCNS(=O)(=O)c1cccc([N+](=O)[O-])c1        256.1
CSc1cccc(S(=O)(=O)NC[N+](=O)[O-])c1        237.5
NS(=O)(=O)[C@@H]1C[C@@H](C(=O)c2cnco2)CS1  0.0
C=CCS(=O)(=O)CSc1onnc1C(C)=O               228.3

C10H17N3O2S (±1.1 kJ/mol)

isomer                                relative enthalpy (kJ/mol)
CO[C@@]1(C[C@H](C)c2c[nH]nc2S)NCCO1   0.0
CO[C@@]1(C[C@@H](C)c2c[nH]nc2S)NCCO1  6.8

C8H11ClN4 (±2 kJ/mol)

isomer                   relative enthalpy (kJ/mol)
CC(C)(C)c1nnn(C#N)c1CCl  0.0
C#Cn1c(C(C)C)nc(Cl)c1NN  129.2

C12H10Cl2N4O2 (±1.3 kJ/mol)

isomer                              relative enthalpy (kJ/mol)
O=C(Nc1nnon1)c1cccc(CCCl)c1/C=C\Cl  1.8
O=C(Nc1nnon1)c1cccc(CCCl)c1/C=C/Cl  0.0

C12H13N (±1 kJ/mol)

isomer                 relative enthalpy (kJ/mol)
C#CC/C(Cc1ccccc1)=N/C  0.0
C#CC/C(Cc1ccccc1)=N\C  0.5

C7H11BrO2 (±0.8 kJ/mol)

isomer                        relative enthalpy (kJ/mol)
CO[C@@H]1CCC(=O)[C@@H](Br)C1  0.0
CO[C@@H]1CCC(=O)[C@H](Br)C1   4.5

-----

Calculated bonds broken and formed (gas phase, 298.15 K, bond dissociation enthalpies in kcal/mol, ±0.5 kcal/mol):

CCC1CCCC1CO + hydrogen peroxide, OO -> OCC1CCCC1O + ethanol, CCO: ΔH -52.9 kcal/mol
  broken: C-C in CCC1CCCC1CO 85.6, O-O in hydrogen peroxide, OO 50.1
  formed: C-O in OCC1CCCC1O 94.7, C-O in ethanol, CCO 93.9
The article goes on here.

1858 – Place a gate on the Common. Repair of gates of he North, East and West and one to Cystelle (Castellau)

1873 – Section of the Common sold to the Taff Vale Railway Company. It owed money to the Courts Leet